

For a long time, people have tried to store solar heat for cold winter nights. Trees rule this principle, since the beginning of time. During incineration, their wood releases the stored solar energy.

Green plants are fixing (retaining) the solar energy by chemical transformation processes from solar light, water, minerals in the soil and CO2. This transformation occurs in the main by photosynthesis in green leaves (Chlorophyll). Initially, plants produce a sugar (glucose, also called dextrose) and then a “higher” sugar (polysaccharide), these are bigger carbon compounds (like cellulose). These represent the main components of biomass. People and animals also produce biomass by food intake.

Bioenergy sources exist in a variety of different forms. Among the fuels, there are:

  • Wood and waste wood from forest thinning, forest management and felling, from sawmills or from recycled wood.
  • Energy wood, i.e. specially cultivated, fast growing tree species like poplar and willow tree (also known as “short rotation trees.”)
  • Agricultural residues (straw.)
  • Specially cultivated energy crops on the set-aside areas.

Unrelated to the page above, a data listing:
____________
Calculated electron affinities of radicals (isolated molecules, 298.15 K, machine-learned potential, ±2 kJ/mol)

| radical | anion | electron affinity (kJ/mol) |
| --- | --- | --- |
| N[C](F)C(=O)OCC=O | N[C-](F)C(=O)OCC=O | 150 |
| NC(F)C(=O)O[CH]C=O | NC(F)C(=O)O[CH-]C=O | 217 |
____________
Back to the page.

Important liquid energy sources that, for instance, can serve as fuel:

  • Plants containing sugar and starch for the transformation in ethanol.
  • Oil-bearing plants like Rape and Sunflowers for the production of vegetable oil.

Gaseous energy sources to be mentioned:

  • Biogas, which is composed from agricultural residues by microbial transformation (i.e. fermentation.)

The oldest and most well known procedure is the incineration of mainly carbon, fixed in the biomass and combines with the oxygen in the air. This chemical reaction releases heat.

The biomass incineration is CO2-neutral, but, as biomass results not only from pure carbon, but with each incineration, other substances are released.
Biomass can be chemically transformed: for instance, into wood gas with which motors such as the internal combustion engine can be propelled.

/*
Calculated bonds broken and formed (gas phase, 298.15 K, bond dissociation enthalpies in kJ/mol, machine-learned potential, ±1.9 kJ/mol)

CCN=NC + hydrogen chloride, Cl → CN=NC(C)Cl + hydrogen, [H][H]; broken C-H in CCN=NC 353.9, Cl-H in hydrogen chloride, Cl 431.1; formed C-Cl in CN=NC(C)Cl 290.6, H-H in hydrogen, [H][H] 435.4; ΔH 785.0 - 726.0 = 59.0 kJ/mol

CNC(=O)C(N)C1CC1 + hydrogen chloride, Cl → chlorocyclopropane, ClC1CC1 + CNC(=O)CN; broken C-C in CNC(=O)C(N)C1CC1 348.1, Cl-H in hydrogen chloride, Cl 431.1; formed C-Cl in chlorocyclopropane, ClC1CC1 383.8, C-H in CNC(=O)CN 348.9; ΔH 779.2 - 732.7 = 46.5 kJ/mol


Calculated enthalpies of isomers (isolated molecules, 298.15 K):

**C5H10F3NO2Si (±0.2 kcal/mol)**

isomer,relative enthalpy (kcal/mol)
CO/C(COC(F)(F)F)=N\C[SiH3],2.7
CO/C(COC(F)(F)F)=N/C[SiH3],0.0

**C9H16O2 (±0.2 kcal/mol)**

isomer,relative enthalpy (kcal/mol)
COC(=O)C/C=C\C(C)(C)C,4.3
COC(=O)C/C=C/C(C)(C)C,0.0

**C15H19F (±0.3 kcal/mol)**

isomer,relative enthalpy (kcal/mol)
C=C[C@H](CC)C[C@H](C=C)c1ccc(F)cc1,0.6
C=C[C@H](CC)C[C@@H](C=C)c1ccc(F)cc1,0.0

**C16H20N4OS2 (±0.3 kcal/mol)**

isomer,relative enthalpy (kcal/mol)
N[C@H]1C[C@H]([C@@H](O)Nc2cnc(C/N=C\c3ccccc3)s2)CS1,5.9
N[C@H]1C[C@H]([C@@H](O)Nc2cnc(C/N=C/c3ccccc3)s2)CS1,1.4
N[C@H]1C[C@H]([C@H](O)Nc2cnc(C/N=C/c3ccccc3)s2)CS1,0.9
N[C@H]1C[C@@H]([C@H](O)Nc2cnc(C/N=C/c3ccccc3)s2)CS1,0.0

**C11H11Br (±0.2 kcal/mol)**

isomer,relative enthalpy (kcal/mol)
C=C(/C=C\Br)c1ccc(C)cc1,1.9
C=C(/C=C/Br)c1ccc(C)cc1,0.0

**C4H5FN2OS (±0.4 kcal/mol)**

isomer,relative enthalpy (kcal/mol)
C[C@H](F)Oc1csnn1,24.0
C[C@H](O)c1nc(F)ns1,0.0

**C16H15N5O2 (±1 kcal/mol)**

isomer,relative enthalpy (kcal/mol)
NN(COc1ccccc1)c1cncc2cc(/C=N/O)ncc12,78.9
COc1cc(C=O)cc([C@H](C)[C@H](C#N)Cc2nc(C#N)n[nH]2)c1,33.1
O=C(Nc1cccc(OCc2ccccn2)c1)Nc1cc[nH]n1,10.3
NCCOc1ccc2ccc(C(=O)Nc3ncncn3)cc2c1,0.0

**C18H27N (±0.3 kcal/mol)**

isomer,relative enthalpy (kcal/mol)
c1ccc(NC[C@H]2CCC[C@@H]3CCCCC[C@@H]32)cc1,2.2
c1ccc(NC[C@H]2CCC[C@@H]3CCCCC[C@H]32)cc1,0.1
c1ccc(NC[C@H]2CCC[C@H]3CCCCC[C@@H]32)cc1,0.1
c1ccc(NC[C@H]2CCC[C@H]3CCCCC[C@H]32)cc1,0.0


## Acidities (calculated, isolated molecules, 298.15 K, ±0.03 eV)

### C=CC(OCC=CCN)c1ccncc1

ion formed: atom; deprotonation enthalpy (eV)
- C=CC(OCC=CC[NH-])c1ccncc1: N; 16.372

### C=CC(OCC=CCO)C(C)(C)C

- C=CC(OCC=CC[O-])C(C)(C)C: O; 15.946

### C=CC(OCC=CCO)P(C)C

- C=CC(OCC=CC[O-])P(C)C: O; 16.054

### C=CC(OCC=CCOC)C(=O)OC

- C=C[C-](OCC=CCOC)C(=O)OC: C; 15.133

### C=CC(OCC=CN(C)C)c1ccc(N)cc1

- C=CC(OCC=CN(C)C)c1ccc([NH-])cc1: N; 15.690
*/

Advantages and disadvantages of using biomass

If biomass is being energetically used, the carbon circuit remains closed to a large extent. CO2 fixed in biomass is being released again when used energetically. The almost closed CO2 circuit does not additionally affect the greenhouse effect.

  • The huge “hunger for energy” of the highly developed companies ends in a few decades, the fossil resources formed by millions of years. The one`s who energetically uses biomass, treats with care these reduced valuable fossil reserves.
  • Transport and storage of biomass implies considerably more reduced risks than that used by fossil energy sources. You may think of leaking natural gas pipelines, damaged oil tankers or cracked oil pipelines.
  • The energy balance of biomass is positive. The energy used for the production of energy sources is less than that released when using them energetically. For wood chips one spends less than 5 % of useful energy for their production.
  • Renewable raw materials generally originate from the region, so long transportation means are being avoided.